<<<
# Electron affinities of radicals, calculated (isolated molecules, 298.15 K, ±1.9 kJ/mol)

radical	anion	electron affinity (kJ/mol)
[NH]Cc1cnc(Br)s1	[NH-]Cc1cnc(Br)s1	158
[NH]CC1(N)COCO1	[NH-]CC1(N)COCO1	119


Bond dissociation enthalpies (calculated, gas phase, 298.15 K, from a machine-learned potential, ±0.6 kcal/mol)

CC(=O)Nc1cccc(OP(=O)(O)O)c1:

| bond | radicals formed | bond dissociation enthalpy (kcal/mol) |
| --- | --- | --- |
| C-C | methyl radical, [CH3] + O=[C]Nc1cccc(OP(=O)(O)O)c1 | 88.8 |
| C-N | acetyl radical, C[C]=O + [NH]c1cccc(OP(=O)(O)O)c1 | 84.4 |
| C-N | CC([NH])=O + O=P(O)(O)Oc1c[c]ccc1 | 110.9 |
| C-O | CC(=O)Nc1c[c]ccc1 + [O]P(=O)(O)O | 107.6 |
| O-P | CC(=O)Nc1cccc([O])c1 + O=[P](O)O | 92.4 |
| O-P | CC(=O)Nc1cccc(O[P](=O)O)c1 + hydroxyl radical, [OH] | 123.8 |
| C-H | [CH2]C(=O)Nc1cccc(OP(=O)(O)O)c1 + hydrogen atom, [H] | 98.2 |
| N-H | CC(=O)[N]c1cccc(OP(=O)(O)O)c1 + hydrogen atom, [H] | 97.5 |
| C-H | CC(=O)Nc1[c]ccc(OP(=O)(O)O)c1 + hydrogen atom, [H] | 114.4 |
| C-H | CC(=O)Nc1c[c]cc(OP(=O)(O)O)c1 + hydrogen atom, [H] | 113.1 |
| C-H | CC(=O)Nc1cc[c]c(OP(=O)(O)O)c1 + hydrogen atom, [H] | 115.7 |
| O-H | CC(=O)Nc1cccc(OP([O])(=O)O)c1 + hydrogen atom, [H] | 116.1 |
| C-H | CC(=O)Nc1[c]c(OP(=O)(O)O)ccc1 + hydrogen atom, [H] | 110.0 |

CC(=O)Oc1cccc(OP(=O)(O)O)c1:

| bond | radicals formed | bond dissociation enthalpy (kcal/mol) |
| --- | --- | --- |
| C-C | methyl radical, [CH3] + O=[C]Oc1cccc(OP(=O)(O)O)c1 | 94.4 |
| C-O | acetyl radical, C[C]=O + [O]c1cccc(OP(=O)(O)O)c1 | 77.5 |
| C-O | CC([O])=O + O=P(O)(O)Oc1c[c]ccc1 | 100.7 |
| C-O | CC(=O)Oc1c[c]ccc1 + [O]P(=O)(O)O | 107.4 |
| O-P | CC(=O)Oc1cccc([O])c1 + O=[P](O)O | 92.2 |
| O-P | CC(=O)Oc1cccc(O[P](=O)O)c1 + hydroxyl radical, [OH] | 124.4 |
| C-H | [CH2]C(=O)Oc1cccc(OP(=O)(O)O)c1 + hydrogen atom, [H] | 98.5 |
| C-H | CC(=O)Oc1[c]ccc(OP(=O)(O)O)c1 + hydrogen atom, [H] | 115.4 |
| C-H | CC(=O)Oc1c[c]cc(OP(=O)(O)O)c1 + hydrogen atom, [H] | 113.3 |
| C-H | CC(=O)Oc1cc[c]c(OP(=O)(O)O)c1 + hydrogen atom, [H] | 115.9 |
| O-H | CC(=O)Oc1cccc(OP([O])(=O)O)c1 + hydrogen atom, [H] | 117.2 |
| C-H | CC(=O)Oc1[c]c(OP(=O)(O)O)ccc1 + hydrogen atom, [H] | 112.1 |

CC(=O)c1cccc(OP(=O)(O)O)c1:

| bond | radicals formed | bond dissociation enthalpy (kcal/mol) |
| --- | --- | --- |
| C-C | methyl radical, [CH3] + O=[C]c1cccc(OP(=O)(O)O)c1 | 85.8 |
| C-C | acetyl radical, C[C]=O + O=P(O)(O)Oc1c[c]ccc1 | 98.1 |
| C-O | CC(=O)c1c[c]ccc1 + [O]P(=O)(O)O | 106.7 |
| O-P | CC(=O)c1cccc([O])c1 + O=[P](O)O | 92.0 |
| O-P | CC(=O)c1cccc(O[P](=O)O)c1 + hydroxyl radical, [OH] | 123.3 |
| C-H | [CH2]C(=O)c1cccc(OP(=O)(O)O)c1 + hydrogen atom, [H] | 96.4 |
| C-H | CC(=O)c1[c]ccc(OP(=O)(O)O)c1 + hydrogen atom, [H] | 113.1 |
| C-H | CC(=O)c1c[c]cc(OP(=O)(O)O)c1 + hydrogen atom, [H] | 113.0 |
| C-H | CC(=O)c1cc[c]c(OP(=O)(O)O)c1 + hydrogen atom, [H] | 115.2 |
| O-H | CC(=O)c1cccc(OP([O])(=O)O)c1 + hydrogen atom, [H] | 115.4 |
| C-H | CC(=O)c1[c]c(OP(=O)(O)O)ccc1 + hydrogen atom, [H] | 114.0 |

CCc1cccc(OP(=O)(O)O)c1:

| bond | radicals formed | bond dissociation enthalpy (kcal/mol) |
| --- | --- | --- |
| C-C | methyl radical, [CH3] + [CH2]c1cccc(OP(=O)(O)O)c1 | 77.7 |
| C-C | ethyl radical, [CH2]C + O=P(O)(O)Oc1c[c]ccc1 | 102.6 |
| C-O | CCc1c[c]ccc1 + [O]P(=O)(O)O | 106.6 |
| O-P | CCc1cccc([O])c1 + O=[P](O)O | 91.2 |
| O-P | CCc1cccc(O[P](=O)O)c1 + hydroxyl radical, [OH] | 123.1 |
| C-H | [CH2]Cc1cccc(OP(=O)(O)O)c1 + hydrogen atom, [H] | 101.9 |
>>>

Starting at the line with "CC(=O)Oc1cccc([O])c1", write out the rest of the lines before this.

| O-P | CC(=O)Oc1cccc([O])c1 + O=[P](O)O | 92.2 |
| O-P | CC(=O)Oc1cccc(O[P](=O)O)c1 + hydroxyl radical, [OH] | 124.4 |
| C-H | [CH2]C(=O)Oc1cccc(OP(=O)(O)O)c1 + hydrogen atom, [H] | 98.5 |
| C-H | CC(=O)Oc1[c]ccc(OP(=O)(O)O)c1 + hydrogen atom, [H] | 115.4 |
| C-H | CC(=O)Oc1c[c]cc(OP(=O)(O)O)c1 + hydrogen atom, [H] | 113.3 |
| C-H | CC(=O)Oc1cc[c]c(OP(=O)(O)O)c1 + hydrogen atom, [H] | 115.9 |
| O-H | CC(=O)Oc1cccc(OP([O])(=O)O)c1 + hydrogen atom, [H] | 117.2 |
| C-H | CC(=O)Oc1[c]c(OP(=O)(O)O)ccc1 + hydrogen atom, [H] | 112.1 |

CC(=O)c1cccc(OP(=O)(O)O)c1:

| bond | radicals formed | bond dissociation enthalpy (kcal/mol) |
| --- | --- | --- |
| C-C | methyl radical, [CH3] + O=[C]c1cccc(OP(=O)(O)O)c1 | 85.8 |
| C-C | acetyl radical, C[C]=O + O=P(O)(O)Oc1c[c]ccc1 | 98.1 |
| C-O | CC(=O)c1c[c]ccc1 + [O]P(=O)(O)O | 106.7 |
| O-P | CC(=O)c1cccc([O])c1 + O=[P](O)O | 92.0 |
| O-P | CC(=O)c1cccc(O[P](=O)O)c1 + hydroxyl radical, [OH] | 123.3 |
| C-H | [CH2]C(=O)c1cccc(OP(=O)(O)O)c1 + hydrogen atom, [H] | 96.4 |
| C-H | CC(=O)c1[c]ccc(OP(=O)(O)O)c1 + hydrogen atom, [H] | 113.1 |
| C-H | CC(=O)c1c[c]cc(OP(=O)(O)O)c1 + hydrogen atom, [H] | 113.0 |
| C-H | CC(=O)c1cc[c]c(OP(=O)(O)O)c1 + hydrogen atom, [H] | 115.2 |
| O-H | CC(=O)c1cccc(OP([O])(=O)O)c1 + hydrogen atom, [H] | 115.4 |
| C-H | CC(=O)c1[c]c(OP(=O)(O)O)ccc1 + hydrogen atom, [H] | 114.0 |

CCc1cccc(OP(=O)(O)O)c1:

| bond | radicals formed | bond dissociation enthalpy (kcal/mol) |
| --- | --- | --- |
| C-C | methyl radical, [CH3] + [CH2]c1cccc(OP(=O)(O)O)c1 | 77.7 |
| C-C | ethyl radical, [CH2]C + O=P(O)(O)Oc1c[c]ccc1 | 102.6 |
| C-O | CCc1c[c]ccc1 + [O]P(=O)(O)O | 106.6 |
| O-P | CCc1cccc([O])c1 + O=[P](O)O | 91.2 |
| O-P | CCc1cccc(O[P](=O)O)c1 + hydroxyl radical, [OH] | 123.1 |
| C-H | [CH2]Cc1cccc(OP(=O)(O)O)c1 + hydrogen atom, [H] | 101.9 |

【英文版西语语法】Demonstrative Pronouns in Spanish
日期:2017-04-07 17:11  点击:368
 The word demonstrative comes from the verb to demonstrate, and that's exactly what a Spanish demonstrative pronoun (pronombre demostrativo ) does: demonstrates, or identifies, the noun it refers to.
Imagine you had two pasteles  (cakes) in front of you, and someone asked you which one you wanted. If you were feeling particularly succinct, you could simply respond with este (this one) or ese  (that one). Este and ese are both demonstrative pronouns. While they look very similar to demonstrative adjectives, demonstrative pronouns replace, rather than describe, a noun.
In the past, demonstrative pronouns were always written with a tilde  (written accent) to differentiate them from demonstrative adjectives. However, la RAE  (Real Academia Española ), the institution responsible for regulating the Spanish language, has ruled that the tildes are no longer necessary. Thanks for making life easier, RAE!
Spanish Demonstrative Pronoun Forms
Spanish has three types of demonstrative pronoun, and they all must much the nouns they replac in gender and number.
1. Este
Este is used to replac a noun close to the speaker. Below you'll find the four forms this pronoun can take, as well as some examples of each.
Este Forms
Singular Plural
Masculine este  (this, this one) estos  (these, these ones)
Feminine esta  (this, this one) estas  (these, these ones)
Este Examples
Mi coche es más rápido que este.
My car is faster than this one.
Yo quiero esta aquí.
I want this one here.
Estos se me hacen más bonitos.
I think these are prettier.
Siéntense en estas aquí.
Sit in these here.
2. Ese
Ese is used to replac a noun that is not very close to the speaker (though it may be close to whoever the speaker is talking to). Check out the different forms ese can take.
Ese Forms
Singular Plural
Masculine ese  (that, that one) esos  (those those ones)
Feminine esa  (that, that one) esas  (those, those ones)
Here are examples of the four forms of ese.
Ese Examples
Ya tienes uno; ese es para tu hermano.
You already have one; that one is for your brother.
¿Te gusta esa?
Do you like that one?
No me agradan esos.
I don't like those.
Esas son las más bonitas.
Those are the most beautiful.
3. Aquel
Aquel is used to replac a noun far from both the speaker and the listener. Below you'll find the four forms this pronoun can take in Spanish.
Aquel Forms
Singular Plural
Masculine aquel  (that, that one) aquellos  (those, those ones)
Feminine aquella  (that, that one) aquellas  (those, those ones)
Aquel Forms
Here are examples of aquel in action.
Aquel es el Gran Cañón.
That is the Grand Canyon.
Aquella es peligrosa.
That one over there is dangerous.
Aquellos son los jefes.
Those over there are the bosses.
¿Cómo se llaman aquellas?
What are those called?


12/27 11:49